Secretary of State Simon target of anti-Semitic online post

Secretary of State Steve Simon
Secretary of State Steve Simon, left, takes the oath of office in 2015.
Jennifer Simonson | MPR News file

'''
Conformers, calculated (gas phase, atoms numbered as in the SMILES, hydrogens last, ±0.1 kcal/mol)

**CC(C)C[C@@](N)(C#N)CF**

conformer: shape | ΔE (kcal/mol)
- 1: C1-C2-C4-C5 -175°; C2-C4-C5-N6 166°; C4-C5-N6-H20 62°; C4-C5-C9-F10 173° | 0.00
- 2: C1-C2-C4-C5 -144°; C2-C4-C5-N6 -60°; C4-C5-N6-H20 -175°; C4-C5-C9-F10 179° | 0.02
- 3: C1-C2-C4-C5 -77°; C2-C4-C5-N6 -169°; C4-C5-N6-H20 64°; C4-C5-C9-F10 172° | 0.77
- 4: C1-C2-C4-C5 -176°; C2-C4-C5-N6 169°; C4-C5-N6-H20 -67°; C4-C5-C9-F10 58° | 0.96
- 5: C1-C2-C4-C5 -176°; C2-C4-C5-N6 167°; C4-C5-N6-H20 55°; C4-C5-C9-F10 58° | 1.23

**C[C@@](N)(Br)C#N**

conformer: shape; ΔE (kcal/mol)
- 1: C1-C2-N3-H10 -180°; 0.00
- 2: C1-C2-N3-H10 -55°; 3.09
- 3: C1-C2-N3-H10 -75°; 5.04

**CC(N)(C#N)C#N**

- 1: C1-C2-N3-H11 -180°; 0.00
- 2: C1-C2-N3-H11 -59°; 2.10

**C[C@@](N)(C#N)C(F)(F)F**

conformer: shape | ΔE (kcal/mol)
- 1: C1-C2-N3-H13 -180°; C1-C2-C6-F7 -59° | 0.00
- 2: C1-C2-N3-H13 -47°; C1-C2-C6-F7 66° | 2.17
'''
-- end --

Minnesota Secretary of State Steve Simon was the target of an anti-Semitic online post accusing him of plotting to steal the election from Donald Trump.

This comes at a time when anti-discrimination advocates have seen an increase in online hate speech aimed at politicians and journalists.

Simon said he stumbled upon the post on Craigslist late Monday night while scanning his news feed for election-related stories. The anonymous commenter referred to Simon with multiple disparaging terms, such as "Jew scum" and "Little Jew Fagot (sic)," and accused him of working to orchestrate a Democratic win for the state.

Representatives of Craigslist could not be reached for comment but the post has been taken down.

"My first reaction was that it was horrible, ugly, hateful language and there's no place for language like that anywhere directed at anyone," Simon said.

Simon, who is Jewish, said it's the first time he's been hit by such a slur. But he quickly concluded that the comments do not represent what most Minnesotans think of him.

"Whoever posted this represents a tiny, fringe, minority of people and I just think we have to remember that," he said.

The state's top elections official added it's important to call out hateful speech, which some say is more common this election season.

"We're seeing an uptick in terms of the type of vitriol that is out there, especially on social media sites," said Lonnie Nasatir, regional director of the Anti-Defamation League's Upper Midwest chapter.

-- a data listing --
=====
Reaction thermochemistry (computed, gas phase, 298.15 K, ±2 kJ/mol)

{"reaction": "CC(Cl)OCN + hydrogen chloride, Cl ⇌ CCOCN + chlorine, ClCl", "reaction_enthalpy_kj_per_mol": 146.2}
{"reaction": "CCOC(N)Cl + hydrogen chloride, Cl ⇌ CCOCN + chlorine, ClCl", "reaction_enthalpy_kj_per_mol": 147.3}
{"reaction": "ethane, CC + COCN ⇌ CCOCN + methane, C", "reaction_enthalpy_kj_per_mol": -23.6}
{"reaction": "O=[N+]([O-])CC=CCCCCl ⇌ C=CCC=CC[N+](=O)[O-] + hydrogen chloride, Cl", "reaction_enthalpy_kj_per_mol": 64.2}
{"reaction": "C=CCCCC[N+](=O)[O-] ⇌ C=CCC=CC[N+](=O)[O-] + hydrogen, [H][H]", "reaction_enthalpy_kj_per_mol": 126.2}
{"reaction": "C=CCC=CC + nitromethane, C[N+](=O)[O-] ⇌ C=CCC=CC[N+](=O)[O-] + methane, C", "reaction_enthalpy_kj_per_mol": -13.9}
{"reaction": "O=[N+]([O-])CC=CCC(Br)CBr ⇌ C=CCC=CC[N+](=O)[O-] + bromine, BrBr", "reaction_enthalpy_kj_per_mol": 128.3}

-----

# Conformers, computed (isolated molecules, atoms numbered as in the SMILES, hydrogens last, from a machine-learned potential, ±0.1 kcal/mol)

## CCOc1nnn(/C(=N/[C@]2(NN)CCCCNC2)S(C)(=O)=O)n1

conformer,shape,energy above the lowest (kcal/mol)
1,C1-C2-O3-C4 -179°; C2-O3-C4-N5 -1°; N6-N7-C8-N9 131°; C8-N9-C10-N11 34°; N9-C10-N11-N12 58°; hydrogen bond N11-H···O21 2.20 Å; hydrogen bond N12-H···O22 2.14 Å,0.00
2,C1-C2-O3-C4 179°; C2-O3-C4-N5 2°; N6-N7-C8-N9 51°; C8-N9-C10-N11 -41°; N9-C10-N11-N12 -49°; hydrogen bond N11-H···O21 2.01 Å,1.87
3,C1-C2-O3-C4 -74°; C2-O3-C4-N5 171°; N6-N7-C8-N9 44°; C8-N9-C10-N11 -43°; N9-C10-N11-N12 -48°; hydrogen bond N11-H···O22 2.02 Å,2.27
4,C1-C2-O3-C4 -78°; C2-O3-C4-N5 -7°; N6-N7-C8-N9 -126°; C8-N9-C10-N11 -36°; N9-C10-N11-N12 128°; hydrogen bond N12-H···O21 2.03 Å; hydrogen bond N12-H···N17 2.13 Å,3.87
5,C1-C2-O3-C4 180°; C2-O3-C4-N5 -2°; N6-N7-C8-N9 101°; C8-N9-C10-N11 31°; N9-C10-N11-N12 75°; hydrogen bond N12-H···O22 2.17 Å,4.14

## CCOc1nnn(C(=O)O[C@H](NO)C(C)=O)c1Br

conformer,shape,energy above the lowest (kcal/mol)
1,C1-C2-O3-C4 179°; C2-O3-C4-N5 2°; N6-N7-C8-O9 -179°; N7-C8-O10-C11 -177°; C8-O10-C11-N12 -180°,0.00
2,C1-C2-O3-C4 -179°; C2-O3-C4-N5 -2°; N6-N7-C8-O9 175°; N7-C8-O10-C11 174°; C8-O10-C11-N12 -142°,0.13
3,C1-C2-O3-C4 179°; C2-O3-C4-N5 1°; N6-N7-C8-O9 178°; N7-C8-O10-C11 172°; C8-O10-C11-N12 65°; hydrogen bond N12-H···O9 2.20 Å,0.48
4,C1-C2-O3-C4 -178°; C2-O3-C4-N5 -2°; N6-N7-C8-O9 8°; N7-C8-O10-C11 -178°; C8-O10-C11-N12 179°,0.80
5,C1-C2-O3-C4 -77°; C2-O3-C4-N5 -7°; N6-N7-C8-O9 175°; N7-C8-O10-C11 168°; C8-O10-C11-N12 -103°,0.99

## CCOc1nnn([C@H](CN2CC[C@H](C(=O)O)OC2)C(C)(C)C)n1

conformer,shape,energy above the lowest (kcal/mol)
1,C1-C2-O3-C4 77°; C2-O3-C4-N5 5°; N6-N7-C8-C9 -130°; N7-C8-C9-N10 83°; C8-C9-N10-C11 -69°; C9 on N10 axial; C14 on C13 equatorial,0.00
2,C1-C2-O3-C4 -180°; C2-O3-C4-N5 179°; N6-N7-C8-C9 54°; N7-C8-C9-N10 176°; C8-C9-N10-C11 -75°; C9 on N10 axial; C14 on C13 equatorial; hydrogen bond O16-H···O17 1.91 Å,0.09
3,C1-C2-O3-C4 -79°; C2-O3-C4-N5 -4°; N6-N7-C8-C9 -127°; N7-C8-C9-N10 61°; C8-C9-N10-C11 -156°; C9 on N10 equatorial; C14 on C13 axial,1.21
4,C1-C2-O3-C4 -78°; C2-O3-C4-N5 -4°; N6-N7-C8-C9 -125°; N7-C8-C9-N10 78°; C8-C9-N10-C11 -81°; C9 on N10 equatorial; C14 on C13 axial,1.56
5,C1-C2-O3-C4 -178°; C2-O3-C4-N5 0°; N6-N7-C8-C9 56°; N7-C8-C9-N10 176°; C8-C9-N10-C11 -74°; C9 on N10 axial; C14 on C13 equatorial,1.89

## CCOc1nnn(CN[C@H]2CC[C@H]3SCC[C@H](Cl)[C@]32N)n1

conformer,shape,energy above the lowest (kcal/mol)
=====

The group recently published an analysis of anti-Semitic Twitter postings directed at journalists during the 2016 campaign. The review found a significant increase in anti-Semitic tweets from January to July as coverage of the presidential campaign intensified.

"I think that's stoking fear and it's stoking people to kind of feel even more comfortable to espouse their hate online," Nasatir said. :Maybe more so than six months ago as we're getting to the home stretch of the election."

The other effect of the hate speech barrage Nasatir said is that it dulls people's reactions to it, and makes them more likely to be resigned to the idea that this could be what passes for public discourse.

He says people need to combat that possibility by going out of their way to talk up the good things that diversity brings to the country.

Simon agrees: "It's this balance of wanting to call out this language regardless of who it's directed against. But also not letting it take anyone sort of off track or off balance. It's certainly not going to do that to me."

The secretary of state said his No. 1 priority right now is ensuring the election he will oversee in a week runs smoothly.